  • Violetta Kuzmova-Anand | Consultant
  • Jorge Gallo | Regional Media and Communications Officer for Central America, North America and the Caribbean

Migration isn't just about people moving from one place to another. It's a powerful force that can drive economies forward, especially when it comes to international trade. The Central, North American, and Caribbean region is a testament to this, with migration playing a pivotal role in bolstering exports, aligning with the aspirations of SDG 17 and its target 17.11. 

In the recently released IOM Flagship Report 2023, the spotlight is on the undeniable synergy between migration and international trade. The report champions the idea of harnessing the diverse contributions of the diaspora to supercharge sustainable development finance, trade systems, and global value chains. The 2030 Agenda for Sustainable Development acknowledges migrants as invaluable contributors to sustainable growth. These global citizens are bridging gaps, creating new business avenues, and fostering trade connections between their home, transit, and destination nations, ultimately reducing trade costs (as noted by OECD, 2022). 

But what do these observations translate to in tangible terms? IOM's Regional Office for Central, North America, and the Caribbean delved deep into the data. Their findings? A resounding affirmation that migrants are positively influencing international exports throughout the region.  

Here are some eye-opening insights from the report: 

  • A modest 1% uptick in migrant stock in a destination country correlates with an average 0.23% surge in that country's exports. 

  • Money-wise, a 1% growth in migrant stock across the region equates to an impressive increase of 7,751 USD in exports for every additional migrant, based on data from 1990 to 2020. 

Interestingly, while all three subregions (Central America, North America, and the Caribbean) benefit from this migration-export synergy, North America emerges as the frontrunner. 

Migrants are enriching host economies in myriad ways. They bring diverse skills, facilitate knowledge exchange, and help in reducing trade costs (as highlighted by studies from Ortega and Peri, 2014; Bahar and Rapoport, 2018, among others). The unique skills migrants possess, and their ability to integrate with local business networks can significantly influence trade dynamics across countries and regions. 

While the current analysis offers a wealth of insights, a more granular examination is essential to decode the nuances of migration effects across the subregions. Yet, one thing is clear: embracing a liberal migration policy can be a game-changer for trade conditions and export growth. 

However, migration doesn't exist in a vacuum. It's intertwined with other sustainable development facets like trade, GDP growth, and foreign investments. A holistic approach, which considers these interdependencies, is crucial. One promising strategy is to integrate migration considerations into trade agreements, promoting the free movement of migrants. This curtails irregular migration and upholds human rights, as outlined in the Global Compact for Migration. In essence, dismantling barriers to regular migration is the key to unlocking sustainable growth via international trade (SDG 17). 

What follows is a data listing that someone left in the piece.
~~~
TcC4NO4 polymorphs (calculated, ±1.5 kcal/mol)

a) P2_1, 115.3 Å³ per formula unit, energy above the lowest 17.2 kcal/mol
   Tc: 5 O at 1.68–2.22 Å, 0 to 1 N at 2.37 Å
   C: 0 to 1 O at 1.19–1.36 Å, 0 to 1 N at 1.35–1.51 Å, 1 to 2 C at 1.38–1.54 Å
   N: 2 to 3 C at 1.35–1.51 Å, 0 to 1 Tc at 2.37 Å
   O: 0 to 1 C at 1.19–1.36 Å, 1 to 2 Tc at 1.68–2.22 Å
b) P2_1, 123.1 Å³ per formula unit, energy above the lowest 0.0 kcal/mol
   Tc: 5 O at 1.68–2.22 Å, 0 to 1 N at 2.13 Å
   C: 0 to 1 N at 1.26–1.48 Å, 1 to 2 C at 1.38–1.55 Å, 0 to 1 O at 1.24–1.34 Å
   N: 2 C at 1.26–1.48 Å, 0 to 1 Tc at 2.13 Å
   O: 0 to 1 C at 1.24–1.34 Å, 1 to 2 Tc at 1.68–2.22 Å
c) P1, 140.6 Å³ per formula unit, energy above the lowest 12.8 kcal/mol
   Tc: 5 O at 1.66–2.32 Å, 0 to 1 N at 2.01–2.27 Å
   C: 1 to 3 C at 1.24–1.43 Å, 0 to 1 N at 1.16–1.28 Å, 0 to 1 O at 1.15–1.32 Å
   N: 1 to 2 C at 1.16–1.28 Å, 0 to 1 Tc at 2.01–2.27 Å
   O: 0 to 2 Tc at 1.66–2.32 Å, 0 to 1 C at 1.15–1.32 Å

---

TcI6O2 polymorphs (±6 kJ/mol)

A) Cc, 285.1 Å³ per formula unit, energy above the lowest 15.5 kJ/mol; a = 10.715 Å, b = 13.196 Å, c = 8.146 Å, β = 98.1 °
   Tc: 4 I at 2.53–2.74 Å
   I: 0 to 1 Tc at 2.53–2.74 Å, 0 to 1 I at 3.02–3.22 Å, 0 to 1 O at 2.01–2.08 Å
   O: 2 I at 2.01–2.08 Å
B) Pc, 291.7 Å³ per formula unit, energy above the lowest 0.0 kJ/mol; a = 7.126 Å, b = 9.035 Å, c = 10.975 Å, β = 124.3 °
   Tc: 6 I at 2.61–2.76 Å
   I: 1 Tc at 2.61–2.76 Å, 0 to 1 I at 3.00 Å, 0 to 2 O at 1.80–2.06 Å
   O: 1 to 2 I at 1.80–2.06 Å
C) P1, 282.9 Å³ per formula unit, energy above the lowest 2.2 kJ/mol; a = 7.315 Å, b = 8.749 Å, c = 8.956 Å, α = 82.2 °, β = 85.0 °, γ = 89.1 °
   Tc: 5 to 6 I at 2.51–2.76 Å
   I: 0 to 1 Tc at 2.51–2.76 Å, 0 to 2 I at 3.04–3.30 Å, 0 to 2 O at 1.82–2.10 Å
   O: 1 to 2 I at 1.82–2.10 Å

---

TcN polymorphs (±1.3 kJ/mol)

1) R3m, 21.9 Å³ per formula unit, energy above the lowest 11.5 kJ/mol
   Tc: 4 N at 1.96–2.00 Å
   N: 4 Tc at 1.96–2.00 Å
2) Cm, 19.9 Å³ per formula unit, energy above the lowest 40.9 kJ/mol
   Tc: 5 N at 2.04–2.19 Å, 2 Tc at 2.71 Å
   N: 5 Tc at 2.04–2.19 Å
3) Pm-3m, 21.5 Å³ per formula unit, energy above the lowest 0.0 kJ/mol
   Tc: 4 N at 2.01 Å
   N: 4 Tc at 2.01 Å
4) P6_3mc, 19.2 Å³ per formula unit, energy above the lowest 7.3 kJ/mol
   Tc: 6 N at 2.07–2.22 Å
   N: 6 Tc at 2.07–2.22 Å

---

TcO2 polymorphs (±1.9 kJ/mol)

1) P2_1/c, 31.4 Å³ per formula unit, energy above the lowest 0.0 kJ/mol
   Tc: 6 O at 1.94–2.01 Å, 1 Tc at 2.56 Å
   O: 3 Tc at 1.94–1.97 Å
   O: 3 Tc at 1.99–2.01 Å

2) P4_2/mnm, 31.5 Å³ per formula unit, energy above the lowest 15.6 kJ/mol
   Tc: 6 O at 1.94–1.99 Å
   O: 3 Tc at 1.94–1.99 Å

---

TcPdAl2 polymorphs (±0.6 kcal/mol)

a) Fm-3m, 54.8 Å³ per formula unit, energy above the lowest 0.0 kcal/mol
   Al: 4 Pd at 2.61 Å, 4 Tc at 2.61 Å, 6 Al at 3.01 Å
   Tc: 8 Al at 2.61 Å, 6 Pd at 3.01 Å
   Pd: 8 Al at 2.61 Å, 6 Tc at 3.01 Å
b) Imm2, 57.4 Å³ per formula unit, energy above the lowest 14.8 kcal/mol
   Al: 3 Tc at 2.59–2.63 Å, 3 Pd at 2.60–2.63 Å, 6 Al at 2.80–2.90 Å
   Tc: 6 Al at 2.59–2.63 Å, 2 Tc at 2.80 Å, 4 Pd at 2.90 Å
   Pd: 6 Al at 2.60–2.63 Å, 2 Pd at 2.80 Å, 4 Tc at 2.90 Å

---

TcPt polymorphs (±0.3 kcal/mol)

A) P-6m2, 28.9 Å³ per formula unit, relative energy 0.0 kcal/mol; a = 2.746 Å, c = 4.429 Å
   Tc (0.333, 0.667, 0.500): 6 Pt at 2.72 Å, 6 Tc at 2.75 Å
   Pt (0.667, 0.333, 0.000): 6 Tc at 2.72 Å, 6 Pt at 2.75 Å
~~~
-- end --

So, as we move forward, let's celebrate migration not just as a journey of people but as a journey towards a prosperous and interconnected global economy.

SDG 10 - Reduced Inequalities
SDG 8 - Decent Work and Economic Growth
SDG 17 - Partnerships for the Goals